You searched for "transnasal"

429 results found

Robotic surgery for squamous cell cancer: the new frontiers

Although the da Vinci platform was FDA approved for early-stage oropharyngeal cancers, the indications have expanded. In this article, John Hardman explains how surgeons, with greater understanding of the strengths and limitations of robotic surgery, have systematically set out to...

Intranasal steroids in COVID-19

COVID-19 in patients with allergic conditions does not seem to take more severe course. The Global Initiative for Asthma recommended that asthmatic patients who are on prescribed inhaled or oral steroids should continue to take them. Contradictions between guidelines in...

Combined sprays for allergic rhinitis maintenance

____________
# Crystal structures (calculated, ±5 kJ/mol per atom)

### CuCr2O4
Space group I4_1/amd (No. 141), 28 atoms in the conventional cell, origin choice 2
Cell: a = 6.032 Å, c = 7.702 Å
Cr ×8 at 0.7500 0.2500 0.7500; neighbours 6 O at 1.98 Å
Cu ×4 at 0.5000 0.2500 0.1250; neighbours 4 O at 1.96 Å
O ×16 at 0.7866 0.2500 0.0049; neighbours 1 Cu at 1.96 Å, 3 Cr at 1.98 Å
Volume 70.0 Å³ per formula unit, formation energy -1296 kJ/mol
Same arrangement of atoms: CuGa2O4, CuRh2O4

### Pt6Si5
Space group P2_1/m (No. 11), 22 atoms in the conventional cell
Cell: a = 6.148 Å, b = 3.490 Å, c = 15.388 Å, β = 93.72 °
Si ×2 at 0.7221 0.2500 0.4256; neighbours 7 Pt at 2.32–2.87 Å
Si ×2 at 0.8135 0.7500 0.2803; neighbours 6 Pt at 2.37–3.03 Å
Si ×2 at 0.2671 0.7500 0.3350; neighbours 6 Pt at 2.34–2.50 Å
Si ×2 at 0.9347 0.7500 0.0643; neighbours 6 Pt at 2.40–2.52 Å
Si ×2 at 0.4469 0.2500 0.1193; neighbours 7 Pt at 2.45–2.62 Å
Pt ×2 at 0.0265 0.2500 0.5754; neighbours 5 Si at 2.33–2.87 Å, 5 Pt at 2.89–2.91 Å
Pt ×2 at 0.3523 0.2500 0.4481; neighbours 5 Si at 2.32–2.67 Å, 6 Pt at 2.80–2.92 Å
Pt ×2 at 0.5076 0.2500 0.2809; neighbours 6 Si at 2.47–2.57 Å, 4 Pt at 2.72–2.88 Å
Pt ×2 at 0.8432 0.2500 0.1741; neighbours 5 Si at 2.41–2.53 Å, 4 Pt at 2.72–2.89 Å
Pt ×2 at 0.2190 0.7500 0.1787; neighbours 5 Si at 2.40–3.03 Å, 5 Pt at 2.80–2.89 Å
Pt ×2 at 0.3040 0.7500 0.0018; neighbours 6 Si at 2.46–2.62 Å, 4 Pt at 2.80–2.98 Å
Volume 164.7 Å³ per formula unit, formation energy -672 kJ/mol

### Mg2Co3O8
Space group P6_3mc (No. 186), 26 atoms in the conventional cell
Cell: a = 5.652 Å, c = 9.193 Å
Mg ×2 at 0.3333 0.6667 0.5199; neighbours 6 O at 2.06 Å
Mg ×2 at 0.3333 0.6667 0.9250; neighbours 4 O at 1.91–1.96 Å
Co ×6 at 0.8357 0.1643 0.7453; neighbours 6 O at 1.82–1.93 Å
O ×6 at 0.1583 0.3166 0.6466; neighbours 2 Co at 1.82 Å, 1 Mg at 2.07 Å
O ×6 at 0.4816 0.9632 0.3609; neighbours 2 Co at 1.89 Å, 2 Mg at 1.91–2.06 Å
O ×2 at 0.0000 0.0000 0.8524; neighbours 3 Co at 1.89 Å
O ×2 at 0.6667 0.3333 0.6378; neighbours 3 Co at 1.93 Å, 1 Mg at 1.96 Å
Volume 127.2 Å³ per formula unit, formation energy -2064 kJ/mol
Same arrangement of atoms: Zn2Fe3O8, Zn2Cr3O8, Ca2Sn3O8, Zn2Co3O8

### Na6Sn4Si5SO24
Space group P1 (No. 1), 120 atoms in the conventional cell
Cell: a = 8.891 Å, b = 8.891 Å, c = 22.050 Å, α = 89.65 °, β = 89.71 °, γ = 60.00 °
Na: neighbours 6 to 8 O at 2.29–3.05 Å
Si: neighbours 4 O at 1.59–1.65 Å
Sn: neighbours 6 O at 1.93–2.33 Å
S: neighbours 4 O at 1.45–1.48 Å
O: neighbours 0 to 1 Si at 1.59–1.65 Å, 1 Sn at 1.93–2.33 Å, 0 to 3 Na at 2.29–3.05 Å, 0 to 1 S at 1.45–1.48 Å
Volume 503.2 Å³ per formula unit, formation energy -9354 kJ/mol

### TiVO4
Space group Pmn2_1 (No. 31), 12 atoms in the conventional cell
Cell: a = 3.824 Å, b = 3.707 Å, c = 9.417 Å
Ti ×2 at 0.0000 0.2665 0.2602; neighbours 6 O at 1.88–2.15 Å
V ×2 at 0.0000 0.8099 0.9959; neighbours 6 O at 1.70–2.07 Å
O ×2 at 0.0000 0.2534 0.4597; neighbours 1 Ti at 1.88 Å, 2 V at 1.96 Å
O ×2 at 0.0000 0.2588 0.0325; neighbours 2 V at 1.70–2.07 Å, 1 Ti at 2.15 Å
O ×2 at 0.0000 0.7485 0.7943; neighbours 1 V at 1.91 Å, 2 Ti at 1.94 Å
O ×2 at 0.5000 0.2405 0.7074; neighbours 2 Ti at 1.89–1.94 Å, 1 V at 2.00 Å
Volume 66.8 Å³ per formula unit, formation energy -1653 kJ/mol

### Ce3NbSb5
Space group P6_3/mcm (No. 193), 18 atoms in the conventional cell
Cell: a = 9.344 Å, c = 6.163 Å
Ce ×6 at 0.0000 0.3821 0.7500; neighbours 9 Sb at 3.16–3.35 Å, 10 Ce at 3.79–5.05 Å, 2 Nb at 3.89 Å
____________

This meta-analysis looked at the reported efficacy for allergic rhinitis control of various topical sprays, particularly comparative studies. There were fewer ‘head to head’ studies than we would have hoped to exist. This review included intranasal anti-histamines, intranasal steroids and...

Nasal packing after septoplasty

This Turkish study aimed to investigate the effects of different types of nasal packings on middle ear pressure in patients undergoing septoplasty. The authors reference several articles that describe eustachian tube dysfunction, temporary ear fullness and mild pain due to...

Not so innocent, after all: a meta-analysis of the effects of intranasal corticosteroids on growth

The use of intranasal corticosteroids has revolutionised the management of allergic rhinitis and rhinosinusitis and there is now significant evidence of their safety. The problem with side-effects is that clinical studies are designed to demonstrate efficacy, but are underpowered to...

Septal perforation healing

This Turkish animal-based study looked at the healing properties of Hypericum Oleum (HO, or St John’s wort) and Triticum vulgare (TV, or wheat germ oil) on nasal septal perforations in rats. Both HO and TV have wound healing properties and...

Supplementing intranasal cortical steroids with montelukast: does it help?

Intranasal steroids are widely used in the treatment of allergic rhinitis. Whether or not the addition of montelukast helps was assessed in this study. This was a single centre prospective randomised double-blind placebo-controlled trial of two groups of patients, one...

An overview of human factors in ENT and anaesthesia

James Bates and Chris Frerk are both passionate about how human factors science can improve safety in healthcare and have co-authored this article describing how communication, ergonomics and other non-technical skills are making operating theatres safer. There is no doubt...

Taking life by the throat

Patients suffering with problems with their voice, airway and/or swallowing can find their symptoms immensely distressing, and their care places a huge burden on healthcare systems. We hear from a world-leading laryngologist on current and future directions. Field of interest...

Endoscopic DCR

In this interesting article, our experienced colleagues describe their favoured technique for performing endoscopic DCR and share with us the key steps for a successful outcome. Dacrocystorhinostomy (DCR) was historically performed by ophthalmologists for nasolacrimal obstruction using external techniques. The...

The use of THRIVE in laryngology and phonosurgery

The team in Lewisham has been using THRIVE for our phonosurgical cases for about a year. Here, we discuss the pros, cons and potential pitfalls of setting up and using THRIVE as ventilation during anaesthesia rather than using an ML...

Frederik Dikkers: championing change in laryngology

Prof Dikkers shares the details of his journey into ENT surgery, his dedication to treating laryngeal papillomatosis, and his pioneering advancements in button battery safety. Recurrent respiratory papillomatosis (RRP) is one of the most frustrating conditions managed by laryngologists. There...